Joe Biden’s election victory is one for working families throughout this country.
It brings with it a renewed sense of optimism that they will once again have their voices heard in the revered Oval Office. As we celebrate this victory, we know there is much work to be done, and we, the Office and Professional Employees International Union (OPEIU), look forward to working with the Biden administration to reestablish and further the interests of all working Americans.
Earlier this year, a survey of OPEIU members—the first-ever of its kind in our union’s history—showed a strong majority of us support the election of Biden as the forty-sixth president of the United States. OPEIU members throughout the country worked tirelessly in the months leading up to the election to help get out the vote for Biden and his vice-presidential running mate, Kamala Harris.
The democratic ticket is one of hope. Biden and Harris recognize the power of unions and worker organization. They promise that, as a part of their plan as leaders of the U.S., that they will “grow a stronger, more inclusive middle class – the backbone of the American economy – by strengthening public and private sector unions and helping all workers bargain successfully for what they deserve.”
His specific plan for doing is outlined on his website. Among his talking points, he swears to check the abuse of corporate power, encourage and incentivize unionization and collective bargaining, and ensure that workers are “treated with dignity and receive the pay, benefits, and workplace protections they deserve.”
“This is a historic day for working people. Not only has our members’ work to oust an anti-worker president come to fruition, but working people now have someone in the White House who will strive to protect America’s working families, not just the wealthy and powerful, and help bring our nation back together to heal after four years of divisiveness,” said OPEIU President Richard Lanigan.
During the COVID-19 pandemic, Donald Trump has not protected workers. After the benefits of the CARES Act expired in July, which allotted citizens who filed for unemployment an extra $600 per month, Trump opposed its extension, leaving citizens without fiscal support from the government.
“Though we anticipate a wave of last-ditch legal challenges from the Trump campaign, our union will move forward knowing working people’s needs and struggles will be considered as President-elect Biden begins to assemble his cabinet,” he continued.
Trump has so far brought almost a dozen cases to smaller courts in Nevada, Michigan, Pennsylvania, and Georgie, calling into question the validity of ballots and calling for the count to stop. Trump has made clear that he wants to take the election to the Supreme Court where it will determine a winner. But, according to the Associated Press, the margins with which Biden won the race make it difficult for Trump to build a case for himself.
“We congratulate Joe Biden and Kamala Harris on their victory,” he concluded. “Working people across the country, especially OPEIU members, are looking forward to fighting side-by-side as we confront the biggest issues facing our country today: the COVID crisis, the attack on workers’ rights, economic inequality, racial justice and climate change.”
Biden and Harris won the popular vote and the Electoral College, securing, as of now, more than 74 million popular votes and 279 electoral votes, and counting. The AP called the election for Biden today.
OPEIU stands ready to work with the Biden administration to expand workers’ rights, make billionaires pay their fair share, combat inequality in all its forms, and undertake the difficult but necessary work required to protect our planet for future generations.
The Office and Professional Employees International Union (OPEIU) represents more than 103,000 working people throughout the United States, Puerto Rico and Canada. Representing employees in nonprofit organizations, credit unions, hospitals, insurance agencies, colleges and universities, hotels, administrative offices and more, OPEIU is committed to advancing economic justice for working people no matter their occupation.
-- a data listing --
____________
# Effects of one substituent (calculated, isolated molecules, 298.15 K, machine-learned potential, ±0.5 kcal/mol)

## Addition of methanol to the carbonyl group with CO

substituent: molecule; product; reaction enthalpy (kcal/mol)
cyano: N#CCC(=O)CCO; COC(O)(CC#N)CCO; -12.6
ethynyl: C#CCC(=O)CCO; C#CCC(O)(CCO)OC; -10.9
carboxy: O=C(O)CC(=O)CCO; COC(O)(CCO)CC(=O)O; -9.5
propynyl: CC#CCC(=O)CCO; CC#CCC(O)(CCO)OC; -8.1
methyl: CCC(=O)CCO; CCC(O)(CCO)OC; -6.7

## Bond dissociation enthalpy

substituent: molecule; product; bond dissociation enthalpy (kcal/mol)
methyl: CC(O)C(=O)OCCO; CC(O)[C]=O + [O]CCO; 100.8
mercapto: O=C(OCCO)C(O)S; O=[C]C(O)S + [O]CCO; 100.9
methoxy: COC(O)C(=O)OCCO; COC(O)[C]=O + [O]CCO; 102.1
acetoxy: CC(=O)OC(O)C(=O)OCCO; CC(=O)OC(O)[C]=O + [O]CCO; 102.3
benzyl: O=C(OCCO)C(O)Cc1ccccc1; O=[C]C(O)Cc1ccccc1 + [O]CCO; 102.8

silyl: O=C(CCCO)SC[SiH3]; O=[C]CCCO + [SiH3]C[S]; 74.9
dimethylphosphino: CP(C)CSC(=O)CCCO; CP(C)C[S] + O=[C]CCCO; 75.0
H: CSC(=O)CCCO; C[S] + O=[C]CCCO; 75.9
vinyl: C=CCSC(=O)CCCO; C=CC[S] + O=[C]CCCO; 76.4
2-furyl: O=C(CCCO)SCc1ccco1; O=[C]CCCO + [S]Cc1ccco1; 78.3

* * *

**Effects of one substituent, calculated (gas phase, 298.15 K, machine-learned potential, ±2 kJ/mol)**

**Bond dissociation enthalpy**

substituent: molecule, product, bond dissociation enthalpy (kJ/mol)
- phenyl: FCNC(=S)Nc1ccccc1, [NH]CF + S=[C]Nc1ccccc1, 369.3
- ethyl: CCNC(=S)NCF, CCN[C]=S + [NH]CF, 374.8
- amino: NNC(=S)NCF, NN[C]=S + [NH]CF, 377.1
- H: NC(=S)NCF, N[C]=S + [NH]CF, 379.9
- dimethylamino: CN(C)NC(=S)NCF, CN(C)N[C]=S + [NH]CF, 385.4
- hydroxymethyl: OCNC(=S)NCF, OCN[C]=S + [NH]CF, 385.4
- nitro: O=[N+]([O-])NC(=S)NCF, O=[N+]([O-])N[C]=S + [NH]CF, 386.4
- formyl: O=CNC(=S)NCF, O=CN[C]=S + [NH]CF, 395.3

- vinyl: C=CCNS(=O)(=O)Cc1ccccc1, C=C[CH]NS(=O)(=O)Cc1ccccc1 + [H], 334.3
- formyl: O=CCNS(=O)(=O)Cc1ccccc1, O=C[CH]NS(=O)(=O)Cc1ccccc1 + [H], 338.7
- acetyl: CC(=O)CNS(=O)(=O)Cc1ccccc1, CC(=O)[CH]NS(=O)(=O)Cc1ccccc1 + [H], 346.3
- carboxy: O=C(O)CNS(=O)(=O)Cc1ccccc1, O=C(O)[CH]NS(=O)(=O)Cc1ccccc1 + [H], 355.9
- carbamoyl: NC(=O)CNS(=O)(=O)Cc1ccccc1, NC(=O)[CH]NS(=O)(=O)Cc1ccccc1 + [H], 358.6
- cyclopropyl: O=S(=O)(Cc1ccccc1)NCC1CC1, O=S(=O)(Cc1ccccc1)N[CH]C1CC1 + [H], 391.0
- amino: NCNS(=O)(=O)Cc1ccccc1, N[CH]NS(=O)(=O)Cc1ccccc1 + [H], 393.6
- methoxy: COCNS(=O)(=O)Cc1ccccc1, CO[CH]NS(=O)(=O)Cc1ccccc1 + [H], 401.3
- bromo: O=S(=O)(Cc1ccccc1)NCBr, O=S(=O)(Cc1ccccc1)N[CH]Br + [H], 405.8
- chloro: O=S(=O)(Cc1ccccc1)NCCl, O=S(=O)(Cc1ccccc1)N[CH]Cl + [H], 406.2
- acetoxy: CC(=O)OCNS(=O)(=O)Cc1ccccc1, CC(=O)O[CH]NS(=O)(=O)Cc1ccccc1 + [H], 415.8
- fluoro: O=S(=O)(Cc1ccccc1)NCF, O=S(=O)(Cc1ccccc1)N[CH]F + [H], 421.8

**Deprotonation enthalpy**

substituent: molecule, product, deprotonation enthalpy (kJ/mol)
- nitro: CC(=O)CC(=O)C(=O)C[N+](=O)[O-], CC(=O)[CH-]C(=O)C(=O)C[N+](=O)[O-], 1354.0
- 4-cyanophenyl: CC(=O)CC(=O)C(=O)Cc1ccc(C#N)cc1, CC(=O)[CH-]C(=O)C(=O)Cc1ccc(C#N)cc1, 1355.1
- phenoxy: CC(=O)CC(=O)C(=O)COc1ccccc1, CC(=O)[CH-]C(=O)C(=O)COc1ccccc1, 1367.6
- chloromethyl: CC(=O)CC(=O)C(=O)CCCl, CC(=O)[CH-]C(=O)C(=O)CCCl, 1372.0
- 2-oxopropyl: CC(=O)CCC(=O)C(=O)CC(C)=O, CC(=O)[CH-]C(=O)C(=O)CCC(C)=O, 1373.7
- chloro: CC(=O)CC(=O)C(=O)CCl, CC(=O)[CH-]C(=O)C(=O)CCl, 1374.0
- 2-hydroxyethyl: CC(=O)CC(=O)C(=O)CCCO, CC(=O)[CH-]C(=O)C(=O)CCCO, 1376.7
- amino: CC(=O)CC(=O)C(=O)CN, CC(=O)[CH-]C(=O)C(=O)CN, 1381.7
- H: CC(=O)CC(=O)C(C)=O, CC(=O)[CH-]C(=O)C(C)=O, 1392.0

* * *

# Computed isomers (isolated molecules, 298.15 K)
____________
Professional organizations and guilds affiliated with OPEIU are a diverse group that includes podiatrists, registered nurses, teachers, Minor League Baseball umpires, and helicopter pilots.

The first female, black and South Asian Vice President-elect.